How to Heal Abandonment

Clinical Hypnotherapy and Abandonment

Joseph Drumheller

6/15/20232 min read

What follows is a table of results that someone left in the article.
~~~
## Relaxed crystal structure (computed, ±0.05 eV/atom)

Er2AgTl
Space group Fm-3m (No. 225), 16 atoms in the conventional cell
Cell: a = 7.305 Å
Er ×8 at 0.7500 0.7500 0.7500; neighbours 4 Tl at 3.16 Å, 4 Ag at 3.16 Å, 6 Er at 3.65 Å
Tl ×4 at 0.5000 0.5000 0.0000; neighbours 8 Er at 3.16 Å
Ag ×4 at 0.0000 0.5000 0.0000; neighbours 8 Er at 3.16 Å
Volume 97.4 Å³ per formula unit, formation energy -0.408 eV/atom
Same arrangement of atoms: Ho2HgIn, Ca2CdGa, Nd2ZnHg, LiYb2Rh

-----

## Crystal structures (computed, machine-learned potential, ±0.03 eV/atom)

### Li5MnC4O12
Space group P2_1/c (No. 14), 88 atoms in the conventional cell
Cell: a = 10.665 Å, b = 9.424 Å, c = 8.271 Å, β = 91.68 °
Li ×4 at 0.9313 0.3584 0.5652; neighbours 4 O at 1.91–2.18 Å
Li ×4 at 0.8705 0.8582 0.5797; neighbours 6 O at 2.04–2.36 Å
Li ×4 at 0.7724 0.0930 0.6822; neighbours 5 O at 1.99–2.35 Å
Li ×4 at 0.6546 0.3328 0.5148; neighbours 5 O at 1.98–2.12 Å
Li ×4 at 0.5453 0.8827 0.5820; neighbours 4 O at 1.88–2.13 Å
Mn ×4 at 0.7231 0.5877 0.7219; neighbours 6 O at 1.90–2.39 Å
C ×4 at 0.9747 0.6034 0.7736; neighbours 3 O at 1.26–1.35 Å
C ×4 at 0.7947 0.3466 0.8480; neighbours 3 O at 1.27–1.31 Å
C ×4 at 0.7014 0.8587 0.8661; neighbours 3 O at 1.27–1.30 Å
C ×4 at 0.5194 0.1308 0.7275; neighbours 3 O at 1.25–1.33 Å
O ×4 at 0.0070 0.1772 0.6015; neighbours 1 C at 1.26 Å, 2 Li at 1.91–2.04 Å
O ×4 at 0.9662 0.9915 0.7600; neighbours 1 C at 1.26 Å, 3 Li at 2.18–2.35 Å
O ×4 at 0.8861 0.6472 0.6651; neighbours 1 C at 1.35 Å, 1 Mn at 1.90 Å, 1 Li at 2.12 Å
O ×4 at 0.8073 0.2165 0.8839; neighbours 1 C at 1.27 Å, 3 Li at 2.04–2.09 Å
O ×4 at 0.7965 0.4489 0.9474; neighbours 1 C at 1.27 Å, 2 Li at 2.01–2.25 Å, 1 Mn at 2.39 Å
O ×4 at 0.7758 0.3804 0.6953; neighbours 1 C at 1.31 Å, 2 Li at 2.00–2.01 Å, 1 Mn at 2.05 Å
O ×4 at 0.7085 0.8979 0.7199; neighbours 1 C at 1.27 Å, 3 Li at 1.99–2.14 Å
O ×4 at 0.7098 0.7244 0.9014; neighbours 1 C at 1.30 Å, 1 Mn at 1.97 Å, 1 Li at 2.36 Å
O ×4 at 0.6840 0.9470 0.9799; neighbours 1 C at 1.27 Å, 1 Mn at 2.06 Å, 1 Li at 2.12 Å
O ×4 at 0.5901 0.1459 0.6090; neighbours 1 C at 1.26 Å, 3 Li at 2.05–2.13 Å
O ×4 at 0.5616 0.5240 0.7836; neighbours 1 C at 1.33 Å, 1 Mn at 1.91 Å, 1 Li at 2.09 Å
O ×4 at 0.4799 0.7081 0.6492; neighbours 1 C at 1.25 Å, 2 Li at 1.88–1.98 Å
Volume 207.7 Å³ per formula unit, formation energy -1.931 eV/atom

---

### Na3YZrSiP2O12
Space group Cc (No. 9), 240 atoms in the conventional cell
Cell: a = 15.787 Å, b = 9.124 Å, c = 22.521 Å, β = 90.61 °
Na ×4 at 0.0011 0.0085 0.4983; neighbours 6 O at 2.40–2.73 Å
Na ×4 at 0.1668 0.5222 0.1706; neighbours 6 O at 2.40–2.76 Å
Na ×4 at 0.8402 0.3566 0.8294; neighbours 5 O at 2.27–2.73 Å
Na ×4 at 0.9929 0.6356 0.7586; neighbours 7 O at 2.34–2.65 Å
Na ×4 at 0.6999 0.6680 0.7828; neighbours 6 O at 2.37–2.90 Å
Na ×4 at 0.6668 0.6393 0.4229; neighbours 6 O at 2.26–2.86 Å
Na ×4 at 0.8333 0.2115 0.4026; neighbours 7 O at 2.32–2.99 Å
Na ×4 at 0.1493 0.1764 0.0840; neighbours 6 O at 2.37–2.56 Å
Na ×4 at 0.3313 0.6423 0.0869; neighbours 7 O at 2.32–2.82 Å
Y ×4 at 0.9966 0.0100 0.6438; neighbours 6 O at 2.14–2.32 Å
Y ×4 at 0.1709 0.4927 0.3179; neighbours 6 O at 2.13–2.26 Å
Y ×4 at 0.8364 0.4950 0.9819; neighbours 6 O at 2.14–2.25 Å
Zr ×4 at 0.4980 0.4989 0.3492; neighbours 6 O at 2.02–2.18 Å
Zr ×4 at 0.1613 0.4941 0.0216; neighbours 6 O at 2.03–2.17 Å
Zr ×4 at 0.8339 0.5012 0.6821; neighbours 6 O at 1.98–2.18 Å
Si ×4 at 0.8505 0.8476 0.7427; neighbours 4 O at 1.59–1.66 Å
~~~
-- end --

fort made from sticks in the woods
fort made from sticks in the woods

Do You Suffer from Abandonment?

Each of us comes into this world alone, absolutely dependent on other people. For many of us, the fear of being left alone without help is almost instinctual. We’re not designed to be isolated. We can’t survive by ourselves. In a way, being alone isn’t really human.

Ironically, we come into this life alone and we go out alone. We must also face every life transition by ourselves. Sooner or later, everyone gets kicked out of the nest. To fully mature, we have to stand on our own two feet and it’s not always easy.

In regard to abandonment, subconscious emotional charges can be created when there isn’t a loving presence guiding us through the early phases of childhood. We’re too vulnerable, innocent, and ill-equipped to understand or handle initial life transitions on our own. When we’re forced to do so, the resulting subconscious fear that gets created can cause debilitating circumstances in our adult lives.

Pasted in at this point: numbers from a calculation
Crystal structures (computed, ±0.05 eV per atom)

### SrBe2P2O8
Space group P2_1/c (No. 14), 52 atoms in the conventional cell
Cell: a = 7.953 Å, b = 8.951 Å, c = 8.390 Å, β = 90.20 °
Sr ×4 at 0.7444 0.4128 0.8913; neighbours 10 O at 2.54–3.30 Å
Be ×4 at 0.5708 0.4192 0.2725; neighbours 4 O at 1.60–1.64 Å
Be ×4 at 0.0731 0.1929 0.0629; neighbours 4 O at 1.59–1.63 Å
P ×4 at 0.4368 0.1953 0.0660; neighbours 4 O at 1.51–1.55 Å
P ×4 at 0.9381 0.0855 0.7683; neighbours 4 O at 1.52–1.54 Å
O ×4 at 0.5630 0.1821 0.9290; neighbours 1 P at 1.53 Å, 1 Be at 1.60 Å, 1 Sr at 2.54 Å
O ×4 at 0.7592 0.4083 0.1981; neighbours 1 P at 1.54 Å, 1 Be at 1.63 Å, 2 Sr at 2.58–3.30 Å
O ×4 at 0.4505 0.3577 0.1274; neighbours 1 P at 1.55 Å, 1 Be at 1.64 Å, 2 Sr at 2.58–3.11 Å
O ×4 at 0.2609 0.1606 0.0086; neighbours 1 P at 1.51 Å, 1 Be at 1.59 Å
O ×4 at 0.5078 0.5880 0.3004; neighbours 1 P at 1.54 Å, 1 Be at 1.61 Å, 1 Sr at 2.57 Å
O ×4 at 0.0041 0.4271 0.6937; neighbours 1 P at 1.52 Å, 1 Be at 1.63 Å, 1 Sr at 2.66 Å
O ×4 at 0.9432 0.1875 0.9130; neighbours 1 P at 1.52 Å, 1 Be at 1.63 Å, 1 Sr at 2.57 Å
O ×4 at 0.0563 0.3618 0.1347; neighbours 1 P at 1.54 Å, 1 Be at 1.63 Å, 2 Sr at 2.58–3.24 Å
Volume 149.3 Å³ per formula unit, formation energy -40.00 eV per formula unit

### TaN
Space group Pm-3m (No. 221), 2 atoms in the conventional cell
Cell: a = 2.724 Å
Ta ×1 at 0.0000 0.0000 0.0000; neighbours 8 N at 2.36 Å, 6 Ta at 2.72 Å
N ×1 at 0.5000 0.5000 0.5000; neighbours 8 Ta at 2.36 Å
Volume 20.2 Å³ per formula unit, formation energy -0.89 eV per formula unit
Same arrangement of atoms: GdCd, CeHg, PdAl, LaIn

### LiNiW2O8
Space group P1 (No. 1), 12 atoms in the conventional cell
Cell: a = 4.812 Å, b = 5.567 Å, c = 5.696 Å, α = 112.27 °, β = 91.04 °, γ = 114.50 °
Li ×1 at 0.9573 0.9382 0.3089; neighbours 5 O at 1.88–2.22 Å
Ni ×1 at 0.4998 0.9979 0.9906; neighbours 6 O at 1.88–2.11 Å
W ×1 at 0.2701 0.5218 0.3138; neighbours 6 O at 1.77–2.20 Å
W ×1 at 0.7323 0.4781 0.6751; neighbours 6 O at 1.74–2.22 Å
O ×1 at 0.2893 0.2268 0.0481; neighbours 1 W at 1.80 Å, 1 Ni at 1.88 Å
O ×1 at 0.7126 0.7734 0.9503; neighbours 1 W at 1.83 Å, 1 Ni at 1.88 Å, 1 Li at 2.00 Å
O ×1 at 0.6784 0.7249 0.4656; neighbours 2 W at 1.80–2.22 Å, 1 Li at 1.88 Å
O ×1 at 0.2323 0.7497 0.1804; neighbours 1 W at 1.77 Å, 1 Li at 2.00 Å, 1 Ni at 2.11 Å
O ×1 at 0.1854 0.7139 0.6768; neighbours 1 Ni at 1.94 Å, 2 W at 2.02–2.07 Å
O ×1 at 0.3253 0.2781 0.5222; neighbours 2 W at 1.80–2.20 Å, 1 Li at 1.90 Å
O ×1 at 0.7554 0.2529 0.8117; neighbours 1 W at 1.74 Å, 1 Ni at 2.06 Å
O ×1 at 0.8169 0.2720 0.3106; neighbours 1 Ni at 1.96 Å, 2 W at 2.04–2.10 Å, 1 Li at 2.22 Å
Volume 125.7 Å³ per formula unit, formation energy -23.48 eV per formula unit

### KPbBr3O
Space group Cmc2_1 (No. 36), 24 atoms in the conventional cell
Cell: a = 4.703 Å, b = 18.434 Å, c = 8.377 Å
K ×4 at 0.5000 0.9275 0.9617; neighbours 2 O at 2.55 Å, 3 Br at 3.25–3.58 Å
Pb ×4 at 0.0000 0.8294 0.5118; neighbours 5 Br at 2.96–3.15 Å
Br ×4 at 0.5000 0.8865 0.3389; neighbours 2 Pb at 2.96 Å, 2 K at 3.25–3.58 Å
Br ×4 at 0.0000 0.9785 0.6528; neighbours 1 O at 1.79 Å
Br ×4 at 0.5000 0.7811 0.7388; neighbours 3 Pb at 3.06–3.15 Å, 1 K at 3.28 Å
O ×4 at 0.5000 0.5464 0.3592; neighbours 1 Br at 1.79 Å, 2 K at 2.55 Å
Volume 181.6 Å³ per formula unit, formation energy -5.58 eV per formula unit

### NiN2O6
Space group Pa-3 (No. 205), 36 atoms in the conventional cell
Cell: a = 7.347 Å
Ni ×4 at 0.5000 0.5000 0.5000; neighbours 6 O at 2.06 Å
The piece goes on here.

A True Story of Abandonment

Here’s a story of a young man whose father was not around when he was born. In fact, he wasn’t around much at all. As a boy, he was frequently told to “Go play outside”. He wasn’t allowed to come back until supper! The time of year or weather conditions didn’t matter. He was left unsupervised and alone all day. Fortunately, he lived near some woods, so he wasn’t turned directly out onto the streets. Instinctively, he secured hiding places for food and money, in case he wasn’t allowed to come back home. He grew up tough and afraid.

Two things happened when he matured into an adult. First, he developed incredible independence and resolve. He could take care of himself in any situation. Secondly, he couldn’t bear to be on his own for any extended period of time. The subconscious emotional charges he carried from his youth produced absolute terror when he was left alone. He eventually became very successful in a business that required extensive travel. However, he had multiple lovers stashed in different cities, like food and money in the woods. He was never alone.

Healing Abandonment with Hypnotherapy

Issues that underlie Abandonment stem from traumatic experiences that have occurred in someone’s past. Through no fault of their own, the emotional trauma has been suppressed into their subconscious mind and lies in wait, very much alive. The feelings of Abandonment desperately wanting to complete their life cycle by being experienced. When they are, they will fade away into oblivion.

If the emotions continue to be ignored and stuffed back into the subconscious, they will start to create scenarios where they can be experienced. It won't take long for us to see repeating patterns of the same pain over and over again…like the need to have lovers in stashed in different cities.

The beauty and magic of Hypnotherapy lie in deep relaxation. When someone is deeply relaxed or in a meditative state, the subconscious mind opens up and trauma from the past (i.e. abandonment) can be released. When the emotions are released, the repeat patterns stop. The net result is called healing.

-- a table of results --
/*
## Relaxed crystal structure (computed, ±0.03 eV/atom)

### CaMo2O4
Space group Cm (No. 8), 28 atoms in the conventional cell
Cell: a = 10.612 Å, b = 6.152 Å, c = 6.198 Å, β = 125.40 °
Ca ×2; neighbours 7 O at 2.12–2.71 Å
Ca ×2; neighbours 4 O at 2.05–2.14 Å
Mo ×4; neighbours 6 O at 2.09–2.17 Å, 3 Mo at 2.67–2.82 Å
Mo ×2; neighbours 6 O at 2.09–2.16 Å, 3 Mo at 2.67–2.83 Å
Mo ×2; neighbours 6 O at 2.09–2.16 Å, 3 Mo at 2.82–2.83 Å
O ×2; neighbours 3 Mo at 2.10–2.13 Å, 2 Ca at 2.14–2.63 Å
O ×4; neighbours 3 Mo at 2.09–2.13 Å, 2 Ca at 2.14–2.71 Å
O ×2; neighbours 3 Mo at 2.09–2.15 Å, 1 Ca at 2.13 Å
O ×2; neighbours 3 Mo at 2.09 Å, 1 Ca at 2.53 Å
O ×4; neighbours 3 Mo at 2.10–2.16 Å, 1 Ca at 2.12 Å
O ×2; neighbours 1 Ca at 2.05 Å, 3 Mo at 2.16 Å
Volume 82.4 Å³ per formula unit, formation energy -2.147 eV/atom


# Crystal structures (calculated, ±5 kJ/mol per atom)

K2Ca2C3O9
Space group R3 (No. 146), 96 atoms in the conventional cell
Cell: a = 12.964 Å, c = 8.552 Å
K ×3 at 0.0000 0.0000 0.1300
K ×9 at 0.8976 0.6495 0.5477
Ca ×9 at 0.7269 0.7909 0.7666
Ca ×3 at 0.0000 0.0000 0.5527
C ×9 at 0.8070 0.8064 0.3883
C ×9 at 0.2797 0.4740 0.5407
O ×9 at 0.1615 0.0955 0.7353
O ×9 at 0.5431 0.7440 0.6442
O ×9 at 0.5381 0.9076 0.5734
O ×9 at 0.9158 0.8369 0.3632
O ×9 at 0.7802 0.8548 0.5004
O ×9 at 0.7232 0.7289 0.2999
Volume 207.5 Å³ per formula unit, formation energy -3607 kJ/mol

Ag6MgMo10O33
Space group P1 (No. 1), 50 atoms in the conventional cell
Cell: a = 7.512 Å, b = 8.845 Å, c = 11.224 Å, α = 71.37 °, β = 76.91 °, γ = 74.88 °
Mg ×1 at 0.4215 0.6246 0.3213
Ag ×1 at 0.3422 0.0264 0.2541
Ag ×1 at 0.6465 0.9791 0.7526
Ag ×1 at 0.2683 0.3960 0.1699
Ag ×1 at 0.7430 0.5865 0.8578
Ag ×1 at 0.7424 0.4211 0.1670
Ag ×1 at 0.5589 0.4134 0.7040
Mo ×1 at 0.4454 0.2226 0.4703
Mo ×1 at 0.5394 0.7965 0.5415
Mo ×1 at 0.9418 0.2366 0.4576
Mo ×1 at 0.0500 0.7733 0.5497
Mo ×1 at 0.8202 0.7976 0.0795
Mo ×1 at 0.1620 0.2039 0.9344
Mo ×1 at 0.7253 0.1768 0.9882
Mo ×1 at 0.2535 0.8085 0.0267
Mo ×1 at 0.8185 0.0026 0.3230
Mo ×1 at 0.1709 0.9995 0.6890
O ×1 at 0.9808 0.9863 0.0112
O ×1 at 0.0672 0.6744 0.0820
O ×1 at 0.9087 0.3149 0.9335
O ×1 at 0.6329 0.9899 0.0931
O ×1 at 0.3366 0.0020 0.9297
O ×1 at 0.5367 0.3226 0.0250
O ×1 at 0.4401 0.6684 0.9834
O ×1 at 0.6743 0.6671 0.1853
O ×1 at 0.2817 0.3489 0.8419
O ×1 at 0.1821 0.1963 0.0870
O ×1 at 0.7900 0.7965 0.9323
O ×1 at 0.2897 0.8003 0.1782
O ×1 at 0.7011 0.1668 0.8417
O ×1 at 0.7987 0.1628 0.1810
O ×1 at 0.1843 0.8381 0.8248
O ×1 at 0.8700 0.8387 0.2603
O ×1 at 0.1167 0.1634 0.7540
O ×1 at 0.4384 0.3983 0.3172
O ×1 at 0.5671 0.6692 0.6960
O ×1 at 0.9877 0.3648 0.3061
O ×1 at 0.0016 0.6394 0.6943
O ×1 at 0.0365 0.0038 0.3747
O ×1 at 0.9546 0.0030 0.6268
O ×1 at 0.5457 0.0183 0.3831
O ×1 at 0.4398 0.9987 0.6267
O ×1 at 0.1767 0.6564 0.4490
O ×1 at 0.8362 0.3619 0.5519
O ×1 at 0.5465 0.6902 0.4313
O ×1 at 0.4251 0.3256 0.5778
O ×1 at 0.7283 0.1766 0.4367
O ×1 at 0.2617 0.8374 0.5702
O ×1 at 0.8026 0.8326 0.5075
O ×1 at 0.1935 0.1762 0.4921
Volume 673.8 Å³ per formula unit, formation energy -8114 kJ/mol

ZrNi4P2
Space group P4_2/mnm (No. 136), 14 atoms in the conventional cell
Cell: a = 6.908 Å, c = 3.558 Å
Zr ×2 at 0.0000 0.0000 0.5000
Ni ×8 at 0.6654 0.9152 0.0000
P ×4 at 0.2190 0.7810 0.0000
Volume 84.9 Å³ per formula unit, formation energy -584 kJ/mol

CaSi8O16
Space group Cm (No. 8), 50 atoms in the conventional cell
Cell: a = 10.136 Å, b = 13.770 Å, c = 6.659 Å, β = 111.53 °
Ca ×2 at 0.5258 0.0000 0.6358
*/

To learn more learn more about healing abandonment and numerous other emotional inflictions, please visit our Multi-day Hypnotherapy Healing Programs at JDH Academy.